____________
Relaxed crystal structures (calculated, machine-learned potential, ±0.05 eV/atom)

### Cr5TlTe8
Space group Cm (No. 8), 28 atoms in the conventional cell
Cell: a = 20.260 Å, b = 3.917 Å, c = 9.433 Å, β = 104.77 °
Tl ×2 at 0.0217 0.0000 0.9965
Cr ×2 at 0.3426 0.5000 0.5202
Cr ×2 at 0.2947 0.5000 0.1694
Cr ×2 at 0.4981 0.0000 0.4990
Cr ×2 at 0.2028 0.0000 0.8299
Cr ×2 at 0.1570 0.0000 0.4819
Te ×2 at 0.4258 0.5000 0.3342
Te ×2 at 0.2390 0.5000 0.6579
Te ×2 at 0.1672 0.5000 0.9942
Te ×2 at 0.0835 0.5000 0.3181
Te ×2 at 0.4153 0.0000 0.6850
Te ×2 at 0.3297 0.0000 0.0055
Te ×2 at 0.2603 0.0000 0.3451
Te ×2 at 0.0711 0.0000 0.6626
Volume 361.9 Å³ per formula unit, formation energy -0.345 eV/atom

### Tc3Pd
Space group R-3m (No. 166), 12 atoms in the conventional cell
Cell: a = 2.715 Å, c = 26.831 Å
Tc ×6 at 0.6667 0.3333 0.0852
Tc ×3 at 0.3333 0.6667 0.1667
Pd ×3 at 0.6667 0.3333 0.3333
Volume 57.1 Å³ per formula unit, formation energy 0.029 eV/atom

### TlFeC3NO4
Space group P2_13 (No. 198), 40 atoms in the conventional cell
Cell: a = 8.771 Å
Tl ×4 at 0.4349 0.0651 0.9349
Fe ×4 at 0.9415 0.5585 0.4415
C ×12 at 0.5593 0.4071 0.1439
N ×4 at 0.8322 0.6678 0.3322
O ×4 at 0.7543 0.7457 0.2543
O ×12 at 0.3830 0.2729 0.5658
Volume 168.7 Å³ per formula unit, formation energy -0.522 eV/atom

* * *

## Relaxed crystal structures (computed, ±0.7 kcal/mol per atom)

### Sb5O7F
Space group P-1 (No. 2), 26 atoms in the conventional cell
Cell: a = 4.083 Å, b = 9.002 Å, c = 11.826 Å, α = 98.92 °, β = 90.34 °, γ = 90.25 °
Sb ×2 at 0.7560 0.2807 0.2969; neighbours 4 O at 1.99–2.15 Å
Sb ×2 at 0.2590 0.3309 0.5250; neighbours 4 O at 1.95–2.20 Å
Sb ×2 at 0.7529 0.3571 0.8717; neighbours 4 O at 2.05–2.17 Å, 1 F at 2.12 Å
Sb ×2 at 0.7493 0.9297 0.1021; neighbours 4 O at 1.97–2.23 Å
Sb ×2 at 0.2745 0.9148 0.3555; neighbours 4 O at 1.97–2.42 Å
O ×2 at 0.2595 0.2753 0.3510; neighbours 3 Sb at 2.04–2.15 Å
O ×2 at 0.7620 0.2753 0.4670; neighbours 3 Sb at 2.02–2.20 Å
O ×2 at 0.7503 0.3035 0.6966; neighbours 2 Sb at 1.97–2.05 Å
O ×2 at 0.7447 0.0579 0.2550; neighbours 2 Sb at 1.99 Å
O ×2 at 0.2487 0.2783 0.8650; neighbours 3 Sb at 1.97–2.17 Å
O ×2 at 0.2649 0.1340 0.5744; neighbours 3 Sb at 1.95–2.42 Å
O ×2 at 0.2556 0.8867 0.1593; neighbours 4 Sb at 2.17–2.29 Å
F ×2 at 0.2481 0.7201 0.9678; neighbours 1 Sb at 2.12 Å
Volume 214.7 Å³ per formula unit, formation energy -443 kcal/mol

---

### Sb4O5F2
Space group P1 (No. 1), 44 atoms in the conventional cell
Cell: a = 5.526 Å, b = 11.260 Å, c = 13.977 Å, α = 67.75 °, β = 78.87 °, γ = 76.32 °
Sb ×1 at 0.1078 0.6184 0.0367; neighbours 2 O at 1.99–2.02 Å, 1 F at 2.01 Å
Sb ×1 at 0.4242 0.2361 0.1015; neighbours 3 O at 1.97–2.00 Å
Sb ×1 at 0.3451 0.8264 0.1499; neighbours 3 O at 1.94–1.97 Å
Sb ×1 at 0.6070 0.4282 0.2307; neighbours 3 O at 2.01–2.41 Å, 1 F at 2.03 Å
Sb ×1 at 0.9216 0.0677 0.2961; neighbours 3 O at 1.98–2.25 Å, 1 F at 2.06 Å
Sb ×1 at 0.8407 0.6600 0.3218; neighbours 3 O at 1.93–1.97 Å
Sb ×1 at 0.1003 0.3051 0.3741; neighbours 3 O at 1.96–2.04 Å
Sb ×1 at 0.4188 0.9128 0.4369; neighbours 3 O at 1.95–2.31 Å, 1 F at 2.02 Å
Sb ×1 at 0.6137 0.0877 0.5626; neighbours 3 O at 1.95–2.30 Å, 1 F at 2.02 Å
Sb ×1 at 0.9265 0.7017 0.6231; neighbours 3 O at 1.96–2.04 Å
Sb ×1 at 0.1303 0.3439 0.6810; neighbours 3 O at 1.94–1.96 Å
Sb ×1 at 0.1130 0.9320 0.7044; neighbours 3 O at 1.98–2.24 Å, 1 F at 2.05 Å
Sb ×1 at 0.4254 0.5717 0.7646; neighbours 3 O at 2.01–2.43 Å, 1 F at 2.03 Å
____________

One line before this contains "0.3218; neighbours". Quote it in full.

Sb ×1 at 0.8407 0.6600 0.3218; neighbours 3 O at 1.93–1.97 Å